Reactions of Gd2S3 with sulfides of the alkali metals (calculated, ±9 kJ/mol)

element,reaction,reaction energy per formula unit formed (kJ/mol),change in volume (%)
Li,Li2S + Gd2S3 ⟶ 2 LiGdS2,-4,6.2
Na,Na2S + Gd2S3 ⟶ 2 NaGdS2,-49,2.9
K,K2S + Gd2S3 ⟶ 2 KGdS2,-69,-0.3
Rb,Rb2S + Gd2S3 ⟶ 2 RbGdS2,-68,-1.7
Cs,Cs2S + Gd2S3 ⟶ 2 CsGdS2,-63,3.3


Reactions of Tm2S3 with sulfides of the lanthanides (±5 kcal/mol)

| element | reaction | reaction energy per formula unit formed (kcal/mol) | change in volume (%) |
| --- | --- | --- | --- |
| La | La2S3 + 3 Tm2S3 ⟶ 2 LaTm3S6 | -7 | -6.0 |
| Ce | Ce2S3 + 3 Tm2S3 ⟶ 2 CeTm3S6 | -6 | -6.0 |
| Pr | Pr2S3 + 3 Tm2S3 ⟶ 2 PrTm3S6 | -5 | -6.0 |
| Nd | Nd2S3 + 3 Tm2S3 ⟶ 2 NdTm3S6 | -5 | -6.0 |

Keep only the lines above with "LiGdS2".

Li,Li2S + Gd2S3 ⟶ 2 LiGdS2,-4,6.2